OAuth2 Redirect URI?

Hi everyone,

I’ll get straight to the point. I read this here: https://developer.mautic.org/#oauth-2

It is my understanding that after the first step of OAuth2, Mautic redirects the user to the redirect URI while adding two GET variables - the code and the state - so it looks like this:


So far so good. Now, my question is the following:

How do I handle this if I already have a question mark (GET variables) in my Redirect URI?

We all know that an URI with more than one question mark will not work. So, what would you recommend if my Redirect URI looked like this?


There is no way that this is going to work after Mautic appends this to it:


so that is ends up looking like this:


This has two question marks in it, and it’s clearly going to fail.

So, what would you recommend? Should I try to get a Redirect URI which doesn’t already receive GET variables? Or does anyone have any better ideas?



P.S. I did manage to build a small PHP script without these GET variables and it was able to successfully authorize into Mautic and query the contacts. So I understand how the whole process works, but I don’t know what should be done if the Redirect URI already has to have GET variables by design.

Hi everyone,

[a data listing, not part of this page]
=====
## Deprotonation enthalpies (computed, isolated molecules, 298.15 K, machine-learned potential, ±2 kJ/mol)

### CC(=O)c1cc(CN)no1

ion formed	atom	deprotonation enthalpy (kJ/mol)
[CH2-]C(=O)c1cc(CN)no1	C	1478
CC(=O)c1cc(C[NH-])no1	N	1597

### CC(=O)c1cc(CO)no1

ion formed	atom	deprotonation enthalpy (kJ/mol)
[CH2-]C(=O)c1cc(CO)no1	C	1467
CC(=O)c1cc(C[O-])no1	O	1512

### CC(=O)c1cc(Cl)on1

ion formed	atom	deprotonation enthalpy (kJ/mol)
[CH2-]C(=O)c1cc(Cl)on1	C	1482
=====

I’ll get straight to the point. I read this here: https://developer.mautic.org/#oauth-2

It is my understanding that after the first step of OAuth2, Mautic redirects the user to the redirect URI while adding two GET variables - the code and the state - so it looks like this:


So far so good. Now, my question is the following:

How do I handle this if I already have a question mark (GET variables) in my Redirect URI?

We all know that an URI with more than one question mark will not work. So, what would you recommend if my Redirect URI looked like this?


There is no way that this is going to work after Mautic appends this to it:


so that is ends up looking like this:


This has two question marks in it, and it’s clearly going to fail.

So, what would you recommend? Should I try to get a Redirect URI which doesn’t already receive GET variables? Or does anyone have any better ideas?



P.S. I did manage to build a small PHP script without these GET variables and it was able to successfully authorize into Mautic and query the contacts. So I understand how the whole process works, but I don’t know what should be done if the Redirect URI already has to have GET variables by design.

You should be able to replace the ? with an & so that you concatenate the two sets of variable.s.